# Exercise
Copy the lines further down from the one with "0.7045; neighbours" on.

# Given
=====
Crystal structures (calculated, machine-learned potential, ±0.05 eV per atom)

### Ca2MnIrO6
Space group P2_1/c (No. 14), 20 atoms in the conventional cell
Cell: a = 5.286 Å, b = 5.447 Å, c = 9.197 Å, β = 125.00 °
Ca ×4 at 0.2631 0.4459 0.7498
Mn ×2 at 0.0000 0.0000 0.5000
Ir ×2 at 0.5000 0.0000 0.0000
O ×4 at 0.8438 0.9752 0.2546
O ×4 at 0.2422 0.7085 0.5467
O ×4 at 0.6599 0.6970 0.9557
Volume 108.5 Å³ per formula unit, formation energy -21.91 eV per formula unit

### GdCu6
Space group Pnma (No. 62), 28 atoms in the conventional cell
Cell: a = 7.993 Å, b = 4.990 Å, c = 10.041 Å
Gd ×4 at 0.2591 0.7500 0.4351
Cu ×4 at 0.1449 0.7500 0.1436
Cu ×4 at 0.3162 0.7500 0.7450
Cu ×4 at 0.0605 0.7500 0.9061
Cu ×4 at 0.4018 0.7500 0.9836
Cu ×8 at 0.0649 0.4943 0.6916
Volume 100.1 Å³ per formula unit, formation energy -0.94 eV per formula unit

### BaSrEuWO6
Space group P-1 (No. 2), 20 atoms in the conventional cell
Cell: a = 5.939 Å, b = 6.005 Å, c = 8.428 Å, α = 89.33 °, β = 89.23 °, γ = 89.87 °
Ba ×2 at 0.9960 0.9684 0.7503
Sr ×2 at 0.5136 0.4605 0.7516
Eu ×1 at 0.0000 0.5000 0.0000
Eu ×1 at 0.5000 0.0000 0.5000
W ×1 at 0.5000 0.0000 0.0000
W ×1 at 0.0000 0.5000 0.5000
O ×2 at 0.2366 0.8179 0.0298
O ×2 at 0.2520 0.3095 0.4475
O ×2 at 0.3269 0.2654 0.0505
O ×2 at 0.1901 0.7533 0.4553
O ×2 at 0.4322 0.0442 0.7792
O ×2 at 0.0938 0.5049 0.7192
Volume 150.3 Å³ per formula unit, formation energy -29.93 eV per formula unit

* * *

Crystal structures (±5 kJ/mol per atom)

Li4Cr3VO8
Space group P2/m (No. 10), 16 atoms in the conventional cell
Cell: a = 5.018 Å, b = 5.790 Å, c = 5.062 Å, β = 109.29 °
Li ×1 at 0.0000 0.0000 0.5000; neighbours 6 O at 2.10–2.12 Å
Li ×1 at 0.0000 0.5000 0.5000; neighbours 6 O at 2.11–2.13 Å
Li ×2 at 0.5000 0.2529 0.5000; neighbours 6 O at 2.11–2.13 Å
V ×1 at 0.5000 0.0000 0.0000; neighbours 6 O at 2.00 Å
Cr ×1 at 0.5000 0.5000 0.0000; neighbours 6 O at 1.99 Å
Cr ×2 at 0.0000 0.2497 0.0000; neighbours 6 O at 1.99 Å
O ×2 at 0.2393 0.0000 0.2296; neighbours 2 Cr at 1.99 Å, 1 V at 2.02 Å, 3 Li at 2.10–2.13 Å
O ×2 at 0.2425 0.5000 0.2255; neighbours 3 Cr at 1.99 Å, 3 Li at 2.11–2.13 Å
O ×4 at 0.2564 0.2517 0.7719; neighbours 2 Cr at 1.99 Å, 1 V at 2.00 Å, 3 Li at 2.11 Å
Volume 138.8 Å³ per formula unit, formation energy -3762 kJ/mol

CrGa3Fe2Se8
Space group Pm (No. 6), 14 atoms in the conventional cell
Cell: a = 6.664 Å, b = 3.744 Å, c = 13.068 Å, β = 101.40 °
Cr ×1 at 0.7293 0.0000 0.2953; neighbours 4 Se at 2.46–2.50 Å
Ga ×1 at 0.0115 0.0000 0.0053; neighbours 6 Se at 2.57–2.63 Å
Ga ×1 at 0.5225 0.5000 0.9923; neighbours 6 Se at 2.55–2.79 Å
Ga ×1 at 0.2542 0.5000 0.3027; neighbours 4 Se at 2.39–2.45 Å
Fe ×1 at 0.7385 0.5000 0.7012; neighbours 4 Se at 2.39–2.43 Å
Fe ×1 at 0.2349 0.0000 0.7045; neighbours 4 Se at 2.39–2.44 Å
Se ×1 at 0.6056 0.5000 0.3882; neighbours 1 Ga at 2.39 Å, 2 Cr at 2.46 Å
Se ×1 at 0.1035 0.0000 0.3741; neighbours 2 Ga at 2.40 Å, 1 Cr at 2.50 Å
Se ×1 at 0.3779 0.5000 0.6308; neighbours 3 Fe at 2.39 Å
Se ×1 at 0.8789 0.0000 0.6259; neighbours 3 Fe at 2.39 Å
Se ×1 at 0.2199 0.5000 0.1127; neighbours 4 Ga at 2.45–2.79 Å
Se ×1 at 0.7165 0.0000 0.1051; neighbours 1 Cr at 2.47 Å, 3 Ga at 2.57 Å
Se ×1 at 0.8132 0.5000 0.8913; neighbours 1 Fe at 2.43 Å, 3 Ga at 2.55–2.59 Å
Se ×1 at 0.3015 0.0000 0.8947; neighbours 1 Fe at 2.44 Å, 3 Ga at 2.56–2.63 Å
Volume 319.6 Å³ per formula unit, formation energy -626 kJ/mol

TmAgTe2
Space group P-42_1m (No. 113), 8 atoms in the conventional cell
Cell: a = 7.021 Å, c = 4.552 Å
=====

# Solution
Fe ×1 at 0.2349 0.0000 0.7045; neighbours 4 Se at 2.39–2.44 Å
Se ×1 at 0.6056 0.5000 0.3882; neighbours 1 Ga at 2.39 Å, 2 Cr at 2.46 Å
Se ×1 at 0.1035 0.0000 0.3741; neighbours 2 Ga at 2.40 Å, 1 Cr at 2.50 Å
Se ×1 at 0.3779 0.5000 0.6308; neighbours 3 Fe at 2.39 Å
Se ×1 at 0.8789 0.0000 0.6259; neighbours 3 Fe at 2.39 Å
Se ×1 at 0.2199 0.5000 0.1127; neighbours 4 Ga at 2.45–2.79 Å
Se ×1 at 0.7165 0.0000 0.1051; neighbours 1 Cr at 2.47 Å, 3 Ga at 2.57 Å
Se ×1 at 0.8132 0.5000 0.8913; neighbours 1 Fe at 2.43 Å, 3 Ga at 2.55–2.59 Å
Se ×1 at 0.3015 0.0000 0.8947; neighbours 1 Fe at 2.44 Å, 3 Ga at 2.56–2.63 Å
Volume 319.6 Å³ per formula unit, formation energy -626 kJ/mol

TmAgTe2
Space group P-42_1m (No. 113), 8 atoms in the conventional cell
Cell: a = 7.021 Å, c = 4.552 Å